More than a quarter of mortgagors who secured a home loan last year would not be successful today, according to four in 10 brokers that were surveyed.
According to a new HashChing survey of its broker network, 41 per cent of brokers believe that more than a quarter of borrowers who secured a home loan last year would not be approved for the same product today due to increased scrutiny of living expenses.
“Lenders are tightening their credit policies and shining an unprecedentedly harsh spotlight on applicants’ living expenses,” HashChing COO Siobhan Hayden said.
The majority of brokers who responded to the survey expressed the belief that prospective borrowers are struggling to secure mortgages because banks are reviewing their actual expenses, rather than using the traditional household expenditure measure method.
“Reviewing a loan applicant’s living expenses is a rational metric to assess suitability for the loan, and doing so should provide more protections for both banks and borrowers,” Ms Hayden said.
“However, combing through living expenses is having an adverse effect on existing home owners who would not qualify for their current mortgage today. This leaves them unable to refinance and stuck with their existing rate.”
Lenders have been tightening up their credit policies around income, expenses and benchmarking in recent months against the backdrop of an ongoing financial services royal commission, which highlighted many cases where non-qualifying loans were approved, only to end up in default.
Commonwealth Bank notified mortgage brokers that it would be looking at 11 categories of living expenses on loan applications, while Westpac updated its expense guidelines, requiring documentation at an “itemised and granular level” across 13 categories. ANZ followed suit, cautioning brokers to ensure that an “accurate reflection of the customer’s financial position is presented”.
While the banks are under regulatory pressure, at the other end, mortgage brokers have expressed frustration over the increasing interrogation of living expenses, saying that lenders are palming off responsibility to brokers. The Australian Securities and Investments Commission had also said that lenders shouldn’t offload blame to third parties when a loan is found to be in breach of responsible lending obligations.
Ms Hayden questioned whether the enhanced scrutiny of living expenses would ultimately drive better consumer outcomes or inadvertently help lenders maintain high interest loans.
“The reality is, it has become a lot harder to secure a new home loan or refinance an existing one. Banks are scrutinising everything, whether it’s how much borrowers are spending on tolls, Netflix, or ASOS. Those wanting to get ahead and buy a home or refinance need to be proactive and seek financial advice from a verified expert that understands the recent changes to lending,” the HashChing COO said.
Similarly, another study by financial services comparison site Mozo found that there is a growing league of “mortgage prisoners” in Australia who are unable to negotiate or refinance their home loans due to tighter lending criteria around income and expense. These borrowers are also “vulnerable” to any interest rate hike that is set by the banks.
Mozo acknowledged that the rationale for introducing stricter lending criteria is “good” given high levels of household debt in Australia, among other factors, but it argued that the restrictions have inadvertently caused more borrowers to experience mortgage stress. There are nearly one million Australians experiencing such stress, according to the comparison site.
Further, HashChing’s latest survey found that at least half of its brokers’ refinance clients paid a higher interest on their original mortgage due to not shopping for better deals, while over two-thirds of brokers indicated that they hadn’t noticed a trend towards existing mortgagors refinancing for fixed rates.
While studies do not paint a consistent picture of borrower demand for fixed rate loans, recent out-of-cycle rate hikes by non-major banks, and most recently by the first major bank Westpac, could have an impact on demand in the upcoming months, according to broker at Your Mortgage Provider Melissa Mascioli.
[Related: Fixed rates could be making a comeback: Mortgage Choice]

**Request**
Write out the line further down that has "(eV)".

**Material**
<<<
**Deprotonation enthalpies of COC(=O)CC(O)CF (calculated, isolated molecules, 298.15 K, ±0.02 eV)**

ion formed: atom | deprotonation enthalpy (eV)
COC(=O)[CH-]C(O)CF: C | 15.548
COC(=O)CC([O-])CF: O | 15.787
>>>

**Reply**
ion formed: atom | deprotonation enthalpy (eV)